# Crystal structures (computed, ±0.05 eV/atom)

### Sr3Cr
Space group I4/mmm (No. 139), 8 atoms in the conventional cell
Cell: a = 5.533 Å, c = 10.979 Å
Sr ×4 at 0.5000 0.0000 0.7500
Sr ×2 at 0.0000 0.0000 0.5000
Cr ×2 at 0.0000 0.0000 0.0000
Volume 168.0 Å³ per formula unit, formation energy 0.481 eV/atom
Same arrangement of atoms: Pr3Eu, Dy3Lu, NiIn3, Rb3Nd

### K4Hg3Ge20
Space group Pm-3n (No. 223), 54 atoms in the conventional cell
Cell: a = 10.858 Å
K ×6 at 0.2500 0.0000 0.5000
K ×2 at 0.0000 0.0000 0.0000
Hg ×6 at 0.2500 0.5000 0.0000
Ge ×16 at 0.1832 0.1832 0.1832
Ge ×24 at 0.0000 0.1142 0.3027
Volume 640.0 Å³ per formula unit, formation energy -0.092 eV/atom
Same arrangement of atoms: Rb4Hg3Sn20

### Ho8Sb3O8
Space group C2/m (No. 12), 38 atoms in the conventional cell
Cell: a = 13.125 Å, b = 3.713 Å, c = 14.842 Å, β = 106.96 °
Ho ×4 at 0.5432 0.0000 0.3317
Ho ×4 at 0.3555 0.0000 0.0707
Ho ×4 at 0.6222 0.5000 0.1524
Ho ×4 at 0.7811 0.5000 0.4109
Sb ×4 at 0.8278 0.0000 0.2341
Sb ×2 at 0.5000 0.5000 0.5000
O ×4 at 0.7028 0.0000 0.4340
O ×4 at 0.6164 0.5000 0.2979
O ×4 at 0.3340 0.5000 0.9854
O ×4 at 0.5286 0.0000 0.1309
Volume 345.9 Å³ per formula unit, formation energy -3.114 eV/atom

### TbCo4B
Space group P6/mmm (No. 191), 12 atoms in the conventional cell
Cell: a = 5.019 Å, c = 6.816 Å
Tb ×1 at 0.0000 0.0000 0.0000
Tb ×1 at 0.0000 0.0000 0.5000
Co ×2 at 0.6667 0.3333 0.0000
Co ×6 at 0.5000 0.5000 0.7120
B ×2 at 0.6667 0.3333 0.5000
Volume 74.3 Å³ per formula unit, formation energy -0.266 eV/atom
Same arrangement of atoms: YCo4B, EuPt4B, TbNi4B, GdFe4B

### Cu11Sb3
Space group Amm2 (No. 38), 28 atoms in the conventional cell
Cell: a = 4.294 Å, b = 19.114 Å, c = 4.748 Å
Cu ×2 at 0.0000 0.5000 0.6827
Cu ×4 at 0.0000 0.4273 0.1507
Cu ×4 at 0.0000 0.2861 0.1635
Cu ×4 at 0.5000 0.4267 0.8422
Cu ×4 at 0.5000 0.2817 0.8426
Cu ×4 at 0.5000 0.3523 0.3130
Sb ×2 at 0.5000 0.0000 0.8265
Sb ×4 at 0.0000 0.3538 0.6632
Volume 194.8 Å³ per formula unit, formation energy -0.019 eV/atom

### NiSn3Cl6O6
Space group P1 (No. 1), 16 atoms in the conventional cell
Cell: a = 6.097 Å, b = 6.593 Å, c = 8.512 Å, α = 88.68 °, β = 82.64 °, γ = 80.54 °
Ni ×1 at 0.0338 0.9949 0.9780
Sn ×1 at 0.2954 0.5481 0.6569
Sn ×1 at 0.5348 0.9926 0.9730
Sn ×1 at 0.8942 0.4738 0.1652
Cl ×1 at 0.6646 0.6282 0.5476
Cl ×1 at 0.2570 0.3849 0.3980
Cl ×1 at 0.4486 0.6883 0.1098
Cl ×1 at 0.6391 0.2801 0.8247
Cl ×1 at 0.7405 0.9722 0.3084
Cl ×1 at 0.2783 0.0683 0.6494
O ×1 at 0.7425 0.0911 0.1286
O ×1 at 0.3141 0.9251 0.8160
O ×1 at 0.9649 0.7130 0.9895
O ×1 at 0.1219 0.2821 0.9877
O ×1 at 0.2341 0.1275 0.0977
O ×1 at 0.8361 0.8298 0.8694
Volume 334.8 Å³ per formula unit, formation energy -0.692 eV/atom

### Li2H2P2O7
Space group R-3m (No. 166), 234 atoms in the conventional cell
Cell: a = 15.710 Å, c = 12.340 Å
Li ×18 at 0.3099 0.0000 0.5000
Li ×18 at 0.3650 0.1825 0.4228
P ×36 at 0.8135 0.0001 0.2986
H ×36 at 0.1279 0.6127 0.5877
O ×36 at 0.4280 0.3055 0.5257
O ×36 at 0.7783 0.7369 0.3832
O ×18 at 0.8159 0.9080 0.3493
O ×18 at 0.8549 0.9275 0.7254
O ×18 at 0.4489 0.2245 0.3001
Volume 146.5 Å³ per formula unit, formation energy -2.244 eV/atom

### Li4Co2Fe3Sn3O16
Space group Cm (No. 8), 56 atoms in the conventional cell
Cell: a = 10.364 Å, b = 5.994 Å, c = 9.290 Å, β = 90.41 °
Li ×2 at 0.8288 0.5000 0.1120
Li ×2 at 0.5280 0.5000 0.0128
Li ×2 at 0.5133 0.5000 0.5002
Li ×2 at 0.1630 0.5000 0.6039
Fe ×2 at 0.6680 0.5000 0.7824
Fe ×4 at 0.0827 0.2575 0.2881

Give each line further up that contains "NiIn3".

Same arrangement of atoms: Pr3Eu, Dy3Lu, NiIn3, Rb3Nd